**Given**
____________
# Crystal structures of MgEr3 (calculated, machine-learned potential, ±7 meV/atom)

a) P6_3/mmc, 112.9 Å³ per formula unit, energy above the lowest 29 meV/atom; a = 6.874 Å, c = 5.518 Å
   Er (0.337, 0.168, 0.750): 4 Mg at 3.39–3.44 Å, 8 Er at 3.40–3.47 Å
   Mg (0.333, 0.667, 0.750): 12 Er at 3.39–3.44 Å

b) P4/mmm, 112.7 Å³ per formula unit, energy above the lowest 0 meV/atom; a = 3.535 Å, c = 9.019 Å
   Er (0.500, 0.500, 0.766): 4 Mg at 3.27 Å, 9 Er at 3.46–4.22 Å
   Er (0.000, 0.000, 0.500): 12 Er at 3.46–3.54 Å
   Mg (0.000, 0.000, 0.000): 8 Er at 3.27 Å

* * *

# Mg2EEr in Fm-3m (No. 225): E = Ce, Pr, Nd, Sm, Ho and Tm (±0.05 eV/atom)

compound,a (Å),volume per formula unit (Å³),E–Mg distance (Å),formation energy (eV/atom)
Mg2CeEr,7.629,111.0,3.30,-0.094
Mg2PrEr,7.610,110.2,3.30,-0.108
Mg2NdEr,7.592,109.4,3.29,-0.107
Mg2SmEr,7.563,108.1,3.27,-0.103
Mg2HoEr,7.488,105.0,3.24,-0.100
Mg2TmEr,7.474,104.4,3.24,-0.088

* * *

# Crystal structures of Mg3Er (±3 kJ/mol)

a) Fm-3m, 95.3 Å³ per formula unit, relative energy 2.4 kJ/mol
   Er: 14 Mg at 3.14–3.63 Å
   Mg: 4 Er at 3.14 Å, 4 Mg at 3.14 Å
   Mg: 8 Mg at 3.14 Å, 6 Er at 3.63 Å

b) P6_3/mmc, 97.4 Å³ per formula unit, relative energy 0.0 kJ/mol
   Er: 12 Mg at 3.23–3.30 Å, 6 Er at 4.60 Å
   Mg: 8 Mg at 3.19–3.36 Å, 4 Er at 3.23–3.30 Å


Relaxed crystal structures (calculated, ±0.05 eV per atom)

### K2Ge8O17
Space group Pnma (No. 62), 108 atoms in the conventional cell
Cell: a = 13.300 Å, b = 8.770 Å, c = 13.379 Å
K ×4 at 0.5060 0.7500 0.0982
K ×4 at 0.5985 0.7500 0.4805
Ge ×8 at 0.8738 0.5709 0.1749
Ge ×8 at 0.6674 0.4253 0.1022
Ge ×8 at 0.8091 0.4287 0.3851
Ge ×8 at 0.5859 0.4070 0.3105
O ×8 at 0.6817 0.0325 0.3956
O ×8 at 0.5925 0.9913 0.1932
O ×8 at 0.8647 0.0469 0.5019
O ×8 at 0.4969 0.9511 0.3613
O ×8 at 0.7972 0.4339 0.1197
O ×8 at 0.8638 0.9373 0.3054
O ×4 at 0.0104 0.2500 0.1475
O ×4 at 0.1401 0.2500 0.4543
O ×4 at 0.3505 0.2500 0.1527
O ×4 at 0.1611 0.2500 0.2507
O ×4 at 0.6695 0.2500 0.6373
Volume 390.1 Å³ per formula unit, formation energy -54.56 eV per formula unit

### YTcN3
Space group P-1 (No. 2), 20 atoms in the conventional cell
Cell: a = 6.015 Å, b = 6.989 Å, c = 7.152 Å, α = 82.12 °, β = 74.30 °, γ = 77.24 °
Y ×2 at 0.2591 0.0869 0.9083
Y ×2 at 0.2416 0.6498 0.2922
Tc ×2 at 0.2500 0.6172 0.7928
Tc ×2 at 0.2367 0.1807 0.3862
N ×2 at 0.6660 0.0130 0.7772
N ×2 at 0.8673 0.8918 0.3700
N ×2 at 0.5239 0.6722 0.6282
N ×2 at 0.6349 0.6222 0.1054
N ×2 at 0.1418 0.7734 0.9924
N ×2 at 0.9739 0.3924 0.3436
Volume 70.3 Å³ per formula unit, formation energy -2.55 eV per formula unit

### Na10Ga2Nb6Si11SO48
Space group P1 (No. 1), 234 atoms in the conventional cell
Cell: a = 8.867 Å, b = 15.262 Å, c = 21.924 Å, α = 90.31 °, β = 90.06 °, γ = 90.09 °
Na: neighbours 6 to 8 O at 2.24–3.04 Å
Nb: neighbours 6 O at 1.84–2.24 Å
Ga: neighbours 5 to 6 O at 1.87–2.14 Å
Si: neighbours 4 O at 1.57–1.68 Å
S: neighbours 4 O at 1.44–1.50 Å
O: neighbours 0 to 1 S at 1.44–1.50 Å, 0 to 1 Nb at 1.84–2.24 Å, 0 to 1 Si at 1.57–1.68 Å, 0 to 3 Na at 2.24–3.04 Å, 0 to 1 Ga at 1.87–2.14 Å
Volume 989.0 Å³ per formula unit, formation energy -214.58 eV per formula unit

### CsRb2FeF6
Space group Fm-3m (No. 225), 40 atoms in the conventional cell
Cell: a = 9.304 Å
Cs ×4 at 0.0000 0.0000 0.5000
Rb ×8 at 0.7500 0.7500 0.7500
Fe ×4 at 0.0000 0.0000 0.0000
F ×24 at 0.7069 0.0000 0.5000
Volume 201.3 Å³ per formula unit, formation energy -28.39 eV per formula unit

### Tl2SrO4
____________

**Exercise**
Which lines further up have "YTcN3" in them? List them unchanged.

**Solution**
### YTcN3